Questions and Answers: PAPER 52 |
“The Word of God is Love. The enactment of the Word of God
is service to your brothers and sisters.
Truly, if the Word of God is actively resident within your life, the Fruits
of Spirit are being produced
in your life through the Service of Love.”
Solonia, tml
Intelligent Design as the Human Science Mind Paradox The universe is all about the intelligence sharing between
the various interfering universe holographic vortex energy factions. By
intelligence sharing is meant the interferences of the spirit values with the
various energy factions in the process of the universe ascension. As
mentioned in the previous Papers, in time-space universes, these energy
vortex interferences display three basic functioning levels of the finite
consciousness - matter, mind and spirit. Mind, as the holographic vortex interference phenomena
between spirit and matter, is the organized consciousness which is not wholly
subject to material gravity. For instance, human mind becomes truly liberated
when modified by spirit whereby spirit realities become experiential to human
personalities which can than co-ordinate things, ideas and universe spiritual
values. In reference to the above mind abilities to coordinate the
things, ideas and the universe spiritual values, it would be of interest to
examine how far has the majority of the present planetary humanity evolved
along the ascending universe vortex space energy spirals of life? Various cosmic sources are informing that the majority of
humans are still at the 3D level of their 2nd evolutionary chakra
mind (out of seven major vortex centers of the central energy coil), and that
presently the collective mind of humanity is still being grossly manipulated
at this state of Power and Mind Control by the planetary Cabal seeking total
domination and control over the rest of the humanity. Here is what has the
Cherubim Bob said about the manipulation and control of the mass mentality
and its culture by various groups of people (such as Cabal’s global
Illuminati groups): "But,
as we have discussed, it is possible to manipulate and rotate and negotiate
this mass of people. Thus we have tribes or countries with their loyalties
and power struggles, all the way from primitive times and cultures to the
society you see today with your United States of America, a political power (of
foreign Cabal's Corp. U.S.), and its potential in building a global organism--
as it has been in its 50 states. The second adjutant mind, the spirit of understanding, is
what enables you to be effective in the realm of the masses in the way you
manipulate, negotiate or direct culture. It would seem that much of the
current direction of the planet is for less than altruistic reasons... Who do you suppose is able to move masses? The leaders of groups of people (such as Cabal's Corp. U.S.
Illuminati) are one way of getting people together to work for a common cause
or to have a common emotional cause, or a common political fervor, ad
infinitum, from within (where, for instance, Cabal's Corp.
U.S. Illuminati have been fabricating global wars in order to secure
Cabal's global survival and their global domination and control over the
rest of humanity “ad infinitum”).” (1
excerpts, edit/modif.) To reinforce its global domination and mind control over
humanity Cabal is attempting to over-control also all other aspects of humanity
beside the control of the Global States (Governments), such as Churches
(Religions), Science, Education etc. One aspect of Cabal’s over-control of human mind is not to
allow people’s better understanding of God, the universe Creation and the eternity
of the universe life processes. In that respect, Cabal is over-controlling the human
science through the selective funding of various scientific grants, and as
the result the science is not publicly accepting the obvious evidences of the
universe “Intelligent Design”. The science public admission of the Universe
Intelligent Design would be the same as recognition of God, the Creation and
the evidence of the universe life (such as “UFO’s”). On the other hand, the human science universally accepts
the 1st Law of Thermodynamics which is stating that “in any
process, the total energy of the universe always remains constant”, which in
other words means that all universe incoming and outgoing actions and
reactions must balance out in order to maintain the universe energy totality.
This is the indirect admission by science, via the 1st Law’s of
Thermodynamics, about the existence of the supreme universe intelligence
involved in the accountable management and balancing
of all of its universe energies? The human science also admits the holographic energy
vortex patterns in all of the universe processes. Hologram requires that all
universe vortex interference actions and reactions be contained within their
“whole-gram”. This “holy” supports the 1st Law of Thermodynamics
of the total energy conservation within the universe, and these two
scientific postulates are therefore mutually inclusive. The science further indirectly supports the Universe
Intelligent Design by the The Therefore, if the universe energy consists of the mirror
image wave/particles, which are released from the single universe source and
center (such as Paradise), and which interfere with each other in the
intelligent manner by having the instant knowledge of each other, while
maintaining always the universe energy in its totality, is this not the
obvious sign of the universe Intelligent Design? For all of the above reasons
to deny God and the Universe Intelligence by man would be equal to deny your
evolving intelligent self. Only the over-control of the planetary minds by the Cabal
at the 2nd chakra of the Power and Control by suppression of the
human responses to the Adjutant 2nd Mind Spirit of Understanding
can explain the present lack of understanding by humanity of the obvious
universe Self-accountability of its Intelligent Design in its Self-energy
management. The ongoing Teaching Mission of the planetary Correcting
What follows is simulation data that someone left in the page.
Crystal structure (computed, ±3 kJ/mol per atom)

### Na2LiB5P2O14
Space group P2_1/m (No. 11), 48 atoms in the conventional cell
Cell: a = 8.180 Å, b = 9.158 Å, c = 8.310 Å, β = 115.76 °
Na ×2 at 0.8955 0.2500 0.4632
Na ×2 at 0.6616 0.2500 0.0394
Li ×2 at 0.4848 0.2500 0.2843
B ×2 at 0.2340 0.2500 0.4563
B ×2 at 0.2217 0.2500 0.9045
B ×2 at 0.5526 0.2500 0.6508
B ×2 at 0.0843 0.2500 0.1170
B ×2 at 0.8907 0.2500 0.8009
P ×4 at 0.3483 0.0573 0.7285
O ×4 at 0.2022 0.1185 0.5503
O ×4 at 0.4657 0.6183 0.2482
O ×4 at 0.3177 0.1177 0.8878
O ×4 at 0.3457 0.6050 0.7331
O ×2 at 0.0876 0.2500 0.2807
O ×2 at 0.4135 0.2500 0.4718
O ×2 at 0.2342 0.2500 0.0851
O ×2 at 0.0388 0.2500 0.7682
O ×2 at 0.7285 0.2500 0.6562
O ×2 at 0.9107 0.2500 0.9751
Volume 280.3 Å³ per formula unit, formation energy -6180 kJ/mol

-----

## Relaxed crystal structures (computed, machine-learned potential, ±0.05 eV/atom)

### CeSe2
Space group P1 (No. 1), 72 atoms in the conventional cell
Cell: a = 9.106 Å, b = 16.779 Å, c = 18.293 Å, α = 69.68 °, β = 86.57 °, γ = 86.12 °
Ce: neighbours 5 to 9 Se at 2.71–4.00 Å
Se: neighbours 0 to 2 Se at 2.37–2.42 Å, 1 to 6 Ce at 2.71–4.00 Å
Volume 108.9 Å³ per formula unit, formation energy -1.692 eV/atom

### C2H8BrN
Space group P2_1/m (No. 11), 24 atoms in the conventional cell
Cell: a = 4.510 Å, b = 6.154 Å, c = 8.153 Å, β = 91.82 °
H ×4 at 0.6987 0.1055 0.7149
H ×4 at 0.7462 0.6135 0.1329
H ×2 at 0.5209 0.7500 0.5513
H ×2 at 0.5244 0.2500 0.9651
H ×4 at 0.2109 0.3941 0.5587
C ×2 at 0.5590 0.2500 0.7098
C ×2 at 0.6482 0.7500 0.4399
Br ×2 at 0.0953 0.7500 0.8341
N ×2 at 0.3854 0.2500 0.8619
Volume 113.1 Å³ per formula unit, formation energy -0.347 eV/atom

### Rb2MgPr2W4O16
Space group P1 (No. 1), 25 atoms in the conventional cell
Cell: a = 7.404 Å, b = 7.433 Å, c = 8.286 Å, α = 63.56 °, β = 86.72 °, γ = 61.39 °
Rb ×1 at 0.1945 0.7558 0.7804
Rb ×1 at 0.7903 0.2586 0.1986
Pr ×1 at 0.7313 0.7990 0.1611
Pr ×1 at 0.2612 0.2091 0.8376
Mg ×1 at 0.9244 0.4484 0.5298
W ×1 at 0.3093 0.6979 0.3187
W ×1 at 0.6680 0.2850 0.6797
W ×1 at 0.6792 0.7893 0.6824
W ×1 at 0.3108 0.2009 0.3158
O ×1 at 0.2508 0.9540 0.3670
O ×1 at 0.7539 0.0568 0.6203
O ×1 at 0.6094 0.5738 0.7276
O ×1 at 0.3876 0.4203 0.2864
O ×1 at 0.9468 0.6158 0.6456
O ×1 at 0.0411 0.3934 0.3361
O ×1 at 0.3971 0.8444 0.0961
O ×1 at 0.6095 0.1494 0.9204
O ×1 at 0.6458 0.5318 0.4233
O ×1 at 0.3624 0.4699 0.5900
O ×1 at 0.6051 0.9571 0.3861
O ×1 at 0.3950 0.0427 0.6209
O ×1 at 0.0397 0.8028 0.2514
O ×1 at 0.9640 0.1927 0.7620
O ×1 at 0.7510 0.7145 0.9157
O ×1 at 0.2552 0.3032 0.0722
Volume 351.3 Å³ per formula unit, formation energy -2.526 eV/atom

### BaSrTbCrO6
Space group F-43m (No. 216), 40 atoms in the conventional cell
Cell: a = 8.089 Å
Ba ×4 at 0.5000 0.5000 0.5000
Sr ×4 at 0.0000 0.5000 0.5000
Tb ×4 at 0.7500 0.7500 0.7500
Cr ×4 at 0.2500 0.7500 0.7500
O ×24 at 0.4873 0.2500 0.2500
Volume 132.3 Å³ per formula unit, formation energy -2.954 eV/atom
Same arrangement of atoms: NaCaZrSbO6, NaLaMnWO6, CaZnEuNbO6, KCaEuWO6

### NdMoO4F
Space group P2_1/c (No. 14), 28 atoms in the conventional cell
Cell: a = 6.880 Å, b = 6.502 Å, c = 9.930 Å, β = 115.63 °
Nd ×4 at 0.6965 0.6271 0.9224
Mo ×4 at 0.1671 0.6345 0.3343
O ×4 at 0.9455 0.6561 0.3723
O ×4 at 0.7121 0.8997 0.0899
O ×4 at 0.0598 0.6070 0.1351
O ×4 at 0.3341 0.8579 0.4183
F ×4 at 0.4843 0.8836 0.7624
Volume 100.1 Å³ per formula unit, formation energy -2.968 eV/atom

### Li4Cu3Mn2Ti3O16
-- end --
Time will dispel many of the presently distorted teachings of the Cabal’s
over-controlled science while simultaneously dispelling Cabal’s grip over the
free-willed planetary evolutionary process of humanity. The future Papers posted on www.LighttoParadise.com will remain focused on the REFERENCES: 1. Chakra & Adjutants Mind Spirits, Gerdean O'Dell& N.Angus
Bowen, An O'Dell-Bowen 2. Paper 54, www.LighttoParadise.com *** ”Let us behold the Light, that through
the forgiveness, finds its way into the great darkness of this
world. Perceive the Light in all your brothers and sisters by fully forgiving
each other, because
it is only then that you will see their Light, know the higher Truth, and
achieve the happiness of
Michael of Nebadon, tml